How many lines further on contain "formation"?

/*
Crystal structures (computed, ±0.04 eV per atom)

Pr4Tm11S22
Space group C2/m (No. 12), 74 atoms in the conventional cell
Cell: a = 38.648 Å, b = 3.916 Å, c = 11.210 Å, β = 91.77 °
Pr ×4 at 0.1046 0.0000 0.5118; neighbours 8 S at 2.88–3.01 Å
Pr ×4 at 0.3676 0.0000 0.8499; neighbours 8 S at 2.88–3.27 Å
Tm ×4 at 0.2980 0.5000 0.5576; neighbours 7 S at 2.67–2.84 Å
Tm ×4 at 0.4617 0.0000 0.7714; neighbours 6 S at 2.61–2.75 Å
Tm ×4 at 0.1584 0.5000 0.8009; neighbours 6 S at 2.62–2.76 Å
Tm ×4 at 0.2642 0.0000 0.8518; neighbours 6 S at 2.62–2.73 Å
Tm ×4 at 0.0699 0.0000 0.8593; neighbours 6 S at 2.62–2.74 Å
Tm ×2 at 0.5000 0.5000 0.5000; neighbours 6 S at 2.69–2.71 Å
S ×4 at 0.0878 0.0000 0.2538; neighbours 2 Tm at 2.75 Å, 3 Pr at 2.88–2.94 Å
S ×4 at 0.1885 0.0000 0.1917; neighbours 3 Tm at 2.73–2.84 Å, 2 Pr at 2.95 Å
S ×4 at 0.2795 0.0000 0.0910; neighbours 4 Tm at 2.65–2.73 Å
S ×4 at 0.4427 0.0000 0.9926; neighbours 3 Tm at 2.61–2.62 Å, 1 Pr at 3.27 Å
S ×4 at 0.1354 0.0000 0.9527; neighbours 3 Tm at 2.71–2.76 Å, 2 Pr at 2.96 Å
S ×4 at 0.0932 0.5000 0.7109; neighbours 3 Tm at 2.69–2.74 Å, 2 Pr at 3.01 Å
S ×4 at 0.4532 0.0000 0.5308; neighbours 3 Tm at 2.69 Å, 2 Pr at 3.00 Å
S ×4 at 0.3506 0.0000 0.5924; neighbours 2 Tm at 2.84 Å, 3 Pr at 2.88–2.94 Å
S ×4 at 0.1688 0.0000 0.6515; neighbours 3 Tm at 2.62–2.71 Å, 1 Pr at 2.89 Å
S ×4 at 0.0077 0.0000 0.7415; neighbours 4 Tm at 2.67–2.71 Å
S ×4 at 0.2552 0.0000 0.6190; neighbours 4 Tm at 2.62–2.81 Å
Volume 848.0 Å³ per formula unit, formation energy −89.23 eV per formula unit

---

PrUS2
Space group R-3m (No. 166), 12 atoms in the conventional cell
Cell: a = 3.950 Å, c = 19.609 Å
Pr ×3 at 0.0000 0.0000 0.0000; neighbours 6 S at 2.84 Å
U ×3 at 0.6667 0.3333 0.8333; neighbours 6 S at 2.78 Å
S ×6 at 0.3333 0.6667 0.9141; neighbours 3 U at 2.78 Å, 3 Pr at 2.84 Å
Volume 88.3 Å³ per formula unit, formation energy −8.23 eV per formula unit
Same arrangement of atoms: NaNdSe2, In2AsTe, NaSmSe2, SmGdS2

---

Pr2US5
Space group Pnma (No. 62), 32 atoms in the conventional cell
Cell: a = 11.784 Å, b = 8.107 Å, c = 7.434 Å
Pr ×8 at 0.1762 0.5007 0.5281; neighbours 8 S at 2.88–3.04 Å
U ×4 at 0.0083 0.7500 0.0710; neighbours 8 S at 2.67–3.70 Å
S ×8 at 0.9052 0.9589 0.8338; neighbours 2 U at 2.67–2.73 Å, 2 Pr at 2.88–2.91 Å
S ×4 at 0.1878 0.7500 0.8332; neighbours 1 U at 2.76 Å, 4 Pr at 2.97–3.04 Å
S ×4 at 0.0013 0.7500 0.4553; neighbours 1 U at 2.86 Å, 4 Pr at 2.92–2.94 Å
S ×4 at 0.7845 0.7500 0.1923; neighbours 2 U at 2.79–3.70 Å, 4 Pr at 2.90–2.94 Å
Volume 177.6 Å³ per formula unit, formation energy −17.99 eV per formula unit

---

Pr10US16
Space group P-4 (No. 81), 27 atoms in the conventional cell
Cell: a = 8.512 Å, c = 8.477 Å
Pr ×4 at 0.7432 0.3772 0.6408; neighbours 8 S at 2.81–3.16 Å
Pr ×2 at 0.0000 0.5000 0.2560; neighbours 8 S at 2.83–3.01 Å
Pr ×4 at 0.8663 0.7428 0.8812; neighbours 8 S at 2.83–3.13 Å
U ×1 at 0.0000 0.0000 0.5000; neighbours 8 S at 2.84–2.99 Å
S ×4 at 0.8307 0.4208 0.9580; neighbours 5 Pr at 2.81–3.00 Å
S ×4 at 0.0676 0.3224 0.5551; neighbours 1 U at 2.84 Å, 5 Pr at 2.88–3.16 Å
S ×4 at 0.4209 0.3170 0.6837; neighbours 5 Pr at 2.82–3.01 Å
S ×4 at 0.9277 0.8266 0.2022; neighbours 5 Pr at 2.86–3.13 Å, 1 U at 2.99 Å
Volume 614.3 Å³ per formula unit, formation energy −64.12 eV per formula unit
Same arrangement of atoms: La10US16

---

YbPr2S4
Space group I-42d (No. 122), 28 atoms in the conventional cell
Cell: a = 8.474 Å, c = 8.501 Å
*/

4